I have a 2005 Prius, package 6. The radio has given me problems from the start, replaced once, and is defective again. The AM portion which is all I use only operates normally about 5% of the time. The rest of the time it is so full of static it is unusable. The tech at my dealer told me that it coud not be fixed (still in warranty). I believ there is a bad connection in the system. FM, disc, and tape operate normally. Even using the brake generates noise on AM. Would appreciate any comment on this problem. Essentially I don't have a radio. Thanks, DonG
Please provide more info. You say the entire radio unit has been replaced already? It still does it? Then you're looking at a problem with the power supply to the unit or the antenna being wonky. If noise was entering the system somewhere the FM would work normally cause FM radio can reject noise. Does anybody know where the AM antenna would be or whether it uses a ferrite core coil antenna inside the head unit? The FM antenna is the little beesting on the roof. The AM antenna should be a long loop of wire. What does the static sound like? Constant hiss/swoosh = weak signal Clicking or ticking = electrical noise/spark ignition Buzzing = interference from electrical wires 60/50Hz hum Hum that changes in pitch as you drive/brake = Inverter switching noise Perhaps try a filter on the power supply to the radio head unit. If the head unit has an AM antenna input, try sticking a long wire in there and see if you're reception picks up.
The noise is a mishmash. Evidently the electrical system it self is partly to blame as evidenced by the static from the brakes. The fact that at some time it stops only adds to the confusion. The ignition does not appear to be the culprit. I am familiar with ignition static from using ham radios in the past. My problem is with the dealer trying to make it sound normal. Thanks for the input. DonG
It is certainly not normal. My final word: Something isn't grounded to the chassis somewhere. This could be hard to find.
If under warrantee, go to techs at other dealers to get it fixed. I think the AM and FM antenna should be the same peice on the back of the roof. Maybe the shield on outside of antenna cable is not connected properly. I don't think I have listened to my AM radio for more than a couple seconds at a time when going through the modes to get from FM to CD or back. I think I better listen to it for an exended time and make sure it is working ok.
You may or may not be willing to chase down a bad ground somewhere in the system, but when the Prius AM radio is working correctly it is pretty darn good. I have done a lot of AM DXing to pass the time on late night drives. The antenna is indeed the stick on the roof. The shielding and isolation are indeed impressive, because any other HF radio in there will only hear the Prius' electrical system, up to about 26 MhZ.
I agree, I listen to AM all the time and the sound on my 2006 is as good as AM gets. The only buzzing I get is when I drive under power lines. AMs' inability to reject noise is why we switched to FM in the first place. Perhaps it's time for digital AM radio to take off.
Sometime, when you're at the dealership, why not park beside another Prius for which the service department would have access to the keys. Ask them to tune both your radio and the other Prius' radio to the same AM station. See if both have the same interferences. If not, tell them to figure out the problem and fix your radio.
Good idea. Do that. Compare it to something you KNOW works. Then they can't explain it away as being solar flares or some other sh!t.
Don, I had the same problem and have found a solution. My dealer replaced the radio, and the antenna and tightened all the grounds. None of this did any good. He then told me that Toyota did not know how to fix the problem. I looked in my warranty manual and found a telephone number to call and make complaints. The first time , they referred me back to the same dealer and he told me that this is the way it was and that many Prius's had the problem and they did not know how to fix it. The 2nd time I complained, they set me up with the same dealer but this time they sent a tech specialist and he spent the whole day re torquing the grounds and installing extra insulation in the antenna. This did the trick, I now have excellent AM reception and my faith in Toyota has been restored. The tech came from another state and even though I was out of warranty , it cost me zero for the problem was never fixed during the first 36K.
I tend to suspect that the "extra insulation in the antenna" is our clue. The coaxial cable from the roof stick to the receiver is probably good enough quality for most cars, with quieter RF fields. Good enough in most Prius. But if yours happens to be built with a chunk of cable with not quite enough shielding, No amount of radio box replacements will help on AM. It would be great if the next AM problem Prius gets its antenna cable replaced with high quality coax as a first step. I don't believe that vehicle mfrs. buy miles of the most expensive coax that they can find...
~~~
Reaction enthalpies from bond strengths (calculated, isolated molecules, 298.15 K, bond dissociation enthalpies in kcal/mol, ±0.5 kcal/mol)

C[N+]([O-])=CBr + ammonia (N) -> NBr + C=[N+](C)[O-]: ΔH 22.2 kcal/mol
  broken: Br-C in C[N+]([O-])=CBr 81.5, N-H in ammonia (N) 107.2
  formed: Br-N in NBr 52.1, C-H in C=[N+](C)[O-] 114.4

CC(=O)CSCBr + hydrogen peroxide (OO) -> acetic acid (CC(=O)O) + OCSCBr: ΔH -71.1 kcal/mol
  broken: C-C in CC(=O)CSCBr 77.4, O-O in hydrogen peroxide (OO) 50.1
  formed: C-O in acetic acid (CC(=O)O) 109.3, C-O in OCSCBr 89.3

NC(=O)COC(=O)C(N)C(N)=O + hydrogen sulfide (S) -> NC(=O)COC(=O)C(N)S + formamide (NC=O): ΔH 13.2 kcal/mol
  broken: C-C in NC(=O)COC(=O)C(N)C(N)=O 72.7, S-H in hydrogen sulfide (S) 90.9
  formed: C-S in NC(=O)COC(=O)C(N)S 56.6, C-H in formamide (NC=O) 93.8


## Conformers, computed (gas phase, atoms numbered as in the SMILES, hydrogens last, from a machine-learned potential, ±0.1 kcal/mol)

### CS[C@@H]1C[C@@H](C2CC2)CO1

conformer: shape | energy above the lowest (kcal/mol)
- 1: C1-S2-C3-C4 179°; C4-C5-C6-C7 -155° | 0.00
- 2: C1-S2-C3-C4 175°; C4-C5-C6-C7 -155° | 0.25
- 3: C1-S2-C3-C4 178°; C4-C5-C6-C7 86° | 0.92
- 4: C1-S2-C3-C4 174°; C4-C5-C6-C7 45° | 1.32
- 5: C1-S2-C3-C4 58°; C4-C5-C6-C7 -157° | 2.28

### CS[C@@H]1C[C@H](C2CC2)CO1

- 1: C1-S2-C3-C4 -179°; C4-C5-C6-C7 88° | 0.00
- 2: C1-S2-C3-C4 179°; C4-C5-C6-C7 -41° | 0.82
- 3: C1-S2-C3-C4 179°; C4-C5-C6-C7 156° | 1.65
- 4: C1-S2-C3-C4 65°; C4-C5-C6-C7 157° | 2.21
- 5: C1-S2-C3-C4 61°; C4-C5-C6-C7 154° | 2.65
~~~
Back to the text.
OK, here is the REAL deal. The Prius, due to all of the computerized functionality and voltage converters involved in the hybrid drive, generates TONS of RF interference that covers up the broadcast stations signals. These "signals" change as the state of the car changes, acceleration, break application etc. Older non-hybrid cars also created noise (especially the ignition system and alternator), but not to the same degree. Also, these RF noise sources were not "moving targets" as much and standard noise reduction techniques were developed to deal with this, especially for CB and Ham radio operators. There has been some attempt to quiet down the Prius, but it is a daunting task as shielding all the wires, computer boxes and inverters is not for the faint hearted. So it's just a fact of life that radio reception (AM, FM, CB and Amateur radio alike) will not be as good in current technology Hybrids like the Prius. The dealers weren't (for once, smile) BS'ing, Prius' just do this! BTW, as non-hybids became more computerized thay have become more difficult from a radio reception standpoint as a general rule...
Nevertheless, one in good repair does sound pretty good. There's just some flaw in the OPs car that no one has found yet. This is what warranties are for: the seller has to satisfy the buyer. Keep at them until they get it right.
After 4 years of great AM reception, static is suddenly a major problem on AM only. Until last week I never noticed a problem with my AM reception (unless I was in a parking garage). Since then AM reception is very, very variable. Static seems to increase with engine speed and is very bad at night on the freeway. I checked my antenna and it seems a little loose and I tried tightening it but that didn't really do the trick. Any suggestions or recommendations?
I recall a post on the yahoo Prius_Techincal_Stuff group from an amateur radio operator who had identified and cured several RF hot spots in his Prius. Can't find it by searching right now though. Maybe someone else will have better luck.